**To do**
How many lines further down contain "per"?

**Input**
~~~
# Relaxed crystal structures (calculated, ±0.7 kcal/mol per atom)

### ScCl3O12
Space group P6_3/m (No. 176), 32 atoms in the conventional cell
Cell: a = 9.490 Å, c = 5.130 Å
Sc ×2 at 0.6667 0.3333 0.2500; neighbours 9 O at 2.14–2.72 Å
Cl ×6 at 0.7049 0.5961 0.7500; neighbours 4 O at 1.40–1.47 Å
O ×6 at 0.8053 0.7651 0.7500; neighbours 1 Cl at 1.40 Å
O ×6 at 0.4641 0.4581 0.2500; neighbours 1 Cl at 1.42 Å, 1 Sc at 2.72 Å
O ×12 at 0.7438 0.5287 0.5219; neighbours 1 Cl at 1.47 Å, 1 Sc at 2.14 Å
Volume 200.0 Å³ per formula unit, formation energy −189 kcal/mol

### ScCl3O12
Space group R3c (No. 161), 96 atoms in the conventional cell
Cell: a = 7.889 Å, c = 23.278 Å
Sc ×6 at 0.6667 0.3333 0.2760; neighbours 9 O at 2.23–2.31 Å, 3 Cl at 2.90 Å
Cl ×18 at 0.3230 0.0287 0.3333; neighbours 4 O at 1.40–1.46 Å, 1 Sc at 2.90 Å
O ×18 at 0.9075 0.1370 0.0130; neighbours 1 Cl at 1.46 Å, 1 Sc at 2.27 Å
O ×18 at 0.5172 0.4237 0.2119; neighbours 1 Cl at 1.45 Å, 1 Sc at 2.23 Å
O ×18 at 0.8408 0.1128 0.1590; neighbours 1 Cl at 1.40 Å
O ×18 at 0.3302 0.1354 0.2814; neighbours 1 Cl at 1.46 Å, 1 Sc at 2.31 Å
Volume 209.1 Å³ per formula unit, formation energy −191 kcal/mol

### Se2Cl2O5
Space group P1 (No. 1), 9 atoms in the conventional cell
Cell: a = 5.514 Å, b = 5.612 Å, c = 6.111 Å, α = 94.69 °, β = 102.81 °, γ = 109.00 °
Se ×1 at 0.7359 0.9137 0.8065; neighbours 3 O at 1.58–1.78 Å, 1 Cl at 2.12 Å
Se ×1 at 0.2668 0.0910 0.1928; neighbours 3 O at 1.58–1.79 Å, 1 Cl at 2.13 Å
Cl ×1 at 0.8657 0.6848 0.6001; neighbours 1 Se at 2.12 Å
Cl ×1 at 0.1671 0.2900 0.4502; neighbours 1 Se at 2.13 Å
O ×1 at 0.1647 0.7934 0.1986; neighbours 1 Se at 1.59 Å
O ×1 at 0.5531 0.2532 0.1724; neighbours 1 Se at 1.58 Å
O ×1 at 0.6036 0.0755 0.6518; neighbours 1 Se at 1.59 Å
O ×1 at 0.5944 0.7512 0.9726; neighbours 1 Se at 1.58 Å
O ×1 at 0.0486 0.1472 0.9548; neighbours 2 Se at 1.78–1.79 Å
Volume 171.9 Å³ per formula unit, formation energy −85 kcal/mol

### SmSeClO3
Space group Pnma (No. 62), 24 atoms in the conventional cell
Cell: a = 7.236 Å, b = 7.071 Å, c = 8.954 Å
Sm ×4 at 0.1122 0.7500 0.9610; neighbours 5 O at 2.26–2.43 Å, 2 Cl at 2.77 Å
Se ×4 at 0.7896 0.2500 0.6318; neighbours 3 O at 1.67–1.71 Å
Cl ×4 at 0.5466 0.2500 0.1799; neighbours 2 Sm at 2.77 Å
O ×8 at 0.8547 0.9244 0.0681; neighbours 1 Se at 1.71 Å, 2 Sm at 2.33–2.43 Å
O ×4 at 0.7547 0.7500 0.3144; neighbours 1 Se at 1.67 Å, 1 Sm at 2.26 Å
Volume 114.5 Å³ per formula unit, formation energy −312 kcal/mol

### SnSe2Cl8O2
Space group C2/c (No. 15), 52 atoms in the conventional cell
Cell: a = 9.049 Å, b = 9.133 Å, c = 16.008 Å, β = 94.75 °
Sn ×4 at 0.5000 0.7018 0.7500; neighbours 2 O at 2.16 Å, 4 Cl at 2.36–2.40 Å
Se ×8 at 0.1568 0.9355 0.8689; neighbours 1 O at 1.66 Å, 2 Cl at 2.14 Å
Cl ×8 at 0.5629 0.7438 0.4327; neighbours 1 Se at 2.14 Å
Cl ×8 at 0.7362 0.1681 0.7418; neighbours 1 Sn at 2.40 Å
Cl ×8 at 0.2377 0.9431 0.4787; neighbours 1 Se at 2.15 Å
Cl ×8 at 0.4908 0.1307 0.1377; neighbours 1 Sn at 2.36 Å
O ×8 at 0.4997 0.5224 0.6618; neighbours 1 Se at 1.66 Å, 1 Sn at 2.16 Å
Volume 329.6 Å³ per formula unit, formation energy −242 kcal/mol

### YSn3Se2ClO8
Space group P1 (No. 1), 30 atoms in the conventional cell
Cell: a = 6.971 Å, b = 7.910 Å, c = 10.333 Å, α = 86.17 °, β = 88.26 °, γ = 73.27 °
Y ×1 at 0.7238 0.0420 0.0056; neighbours 6 O at 2.21–2.38 Å, 1 Cl at 2.89 Å
Y ×1 at 0.2624 0.3750 0.4963; neighbours 6 O at 2.22–2.48 Å, 1 Cl at 2.80 Å
~~~

**Result**
6